June 22, 2015 Meet the Middle East

Opinion: Isn’t it Time for Safe Havens in the Middle East?

Political, social, and economic problems neither solve themselves nor dissolve and disappear with time. They require honesty with oneself and others as well as practical and courageous commitment to change unacceptable facts on the ground. Think of how President Barack Obama is handling US policies towards the Middle East. I cannot help citing Henry Clay’s famous words: “Sir, I’d rather be right than be president!”
Today, one can summarize Washington’s approach towards Iraq, Syria, and Lebanon as follows:
– In Iraq, it is the unwavering support for the ruling elite jointly brought to power by the 2003 US invasion and Iran’s expansionist policies.
– In Syria, the virtual disregard of human suffering and meaningless “red-lines” after four years and three months of the country’s popular uprising.
– In Lebanon, the tacit acceptance of Hezbollah’s hegemony after neutralizing the former battlefront with Israel through UN Security Council Resolution 1701.
In all three cases Washington’s policies have been underpinned by Obama’s all-out push for an “agreement” with Iran, and his exploitation of the Islamic State of Iraq and Syria’s (ISIS) extremism as the perfect justification for such an agreement, eventually developing into a fully fledged alliance.
This reading of the situation may appear to contradict the contents of the US State Department’s annual terrorism report for 2014 published a few days ago, especially regarding Iran and its “sponsored terror groups.” After describing Hezbollah as a terrorist group it went on to say that its “terrorist activity around the world continued unabated,” and that as “Iran’s chief and most capable proxy . . . [Hezbollah] accelerated its military role in support of the Syrian regime and continued to plant bombs along Israel’s northern borders. Such activities have worsened the security situation in Lebanon.” As such, it has provoked an extremist Sunni reaction, and invited extremist groups like ISIS and the Al-Nusra Front into Lebanon; and since the early 1980s Iran’s Islamic Revolutionary Guard Corps’ Quds Force has been active inside Lebanon, noting that Gen. Amir Ali Hajizadeh, the Revolutionary Guard aerospace chief, publicly acknowledged that “the [Revolutionary Guard] and Hezbollah are a single apparatus joined together.”
This is the situation in Lebanon, where the country has failed to elect a new president after more than a whole year of a presidential vacuum, and where Hezbollah accept no candidate other than MP Michel Aoun, who is only too willing to be “the Lebanese copy of Iran’s Hassan Rouhani” acting under the real authority of the “Supreme Guide”—in this case the Secretary general of Hezbollah!
In Iraq, Washington seems to be convinced that it has done enough by replacing former prime minister Nuri Al-Maliki with his comrade Haider Al-Abadi. It also looks as if it believes and wants everybody else to believe that Abadi can really defeat ISIS and rebuild a united and equitable Iraq—while in the presence of sectarian stalwarts like Hadi Al-Amri and Qais Al-Khaz’ali, the strident sectarianism of the Popular Mobilization, and unilateral Kurdish moves towards independence.
The most tragic situation, however, is definitely Syria’s, where little change in Washington’s approach has been forthcoming more than four years into the popular uprising, which has claimed more than 350,000 lives and displaced more than 10 million, as well as witnessing the use of all kinds of weapons including internationally prohibited chemical weapons.
Time and time again defensive no-fly zones and border-area safe havens were suggested, only to be shot down by the Obama administration under the pretext that they would force America into combat. Well, this is exactly what it decided to do once ISIS threatened Iraq! What has happened since, is that the whole of Syria has been transformed into a “safe haven” for all strains of extremists flocking to its territories from all corners of the world to fight an “unholy religious war” at the expense of the Syrian people and on the ashes of its cities, dreams, and future.
(calculated results from elsewhere)
=====
Mixtures of solids and their lowest-energy products at 0 K (computed, machine-learned potential)

6 AsF5 + 5 W = 6 As + 5 WF6   -13.65 ± 0.8 eV
TbBr3 + Zn: no products of lower energy found
3 B2O3 + La2O3 = 2 LaB3O6   -3.40 ± 0.3 eV
AlCl3 + SiCl4: no products of lower energy found
2 NdCl3 + 2 Tm = Nd + NdCl2 + 2 TmCl2   -0.87 ± 0.2 eV
CrF3 + NdF3: no products of lower energy found

2 Sm2Te3 + OsTe2 ⟶ Os + 4 SmTe2   -11 ± 50 kJ/mol
H2Se + Nd2Se3 ⟶ H2 + 2 NdSe2   -47 ± 40 kJ/mol
Cr2S3 + Li2S ⟶ 2 LiCrS2   -63 ± 18 kJ/mol

3 PtO2 + 4 Ho = 3 Pt + 2 Ho2O3
Formation energies (kcal/mol): PtO2 -39.6; Ho 0.0; Pt 0.0; Ho2O3 -451.2.
ΔE = 3×(0.0) + 2×(-451.2) − 3×(-39.6) − 4×(0.0) ≈ -784 ± 6 kcal/mol

BeF2 + AsF3: no products of lower energy found

Ac2O3 + Na2O: no products of lower energy found

6 Ga2O3 + 12 Nd2O3 = Nd3Ga5O12 + 7 Nd3GaO6
Formation energies (kcal/mol): Ga2O3 -262.6; Nd2O3 -431.8; Nd3Ga5O12 -1341.1; Nd3GaO6 -790.6.
ΔE = 1×(-1341.1) + 7×(-790.6) − 6×(-262.6) − 12×(-431.8) ≈ -118 ± 15 kcal/mol

TaBr5 + YbBr3: no products of lower energy found

3 K2S + 2 Dy = 5 K + DyS + KDyS2
Formation energies (kcal/mol): K2S -87; Dy 0; K 0; DyS -106; KDyS2 -201.
ΔE = 5×(0) + 1×(-106) + 1×(-201) − 3×(-87) − 2×(0) = -46 ± 9 kcal/mol

La2Se3 + Rh: no products of lower energy found
3 BaO + 2 Tm → 3 Ba + Tm2O3   -58 ± 4 kcal/mol

Ho2Se3 + 2 Gd -> Ho + 2 GdSe + HoSe   -1.52 ± 0.3 eV
PdS + Ir: no products of lower energy found
SbBr3 + GaBr3: no products of lower energy found
FeS + Bi: no products of lower energy found
PdF4 + 4 Na -> Pd + 4 NaF   -18.22 ± 0.18 eV
V2O5 + Er2O3 -> 2 ErVO4   -2.58 ± 0.2 eV

HoI3 + SmI3: no products of lower energy found

ScBr3 + NiBr2: no products of lower energy found

TcCl4 + TbCl3: no products of lower energy found


# Isostructural LNiAl2, L = Ce, Pr, Nd, Sm, Gd, Tb, Dy, Ho, Er, Tm, Yb and Lu, Cmcm (No. 63) (computed, machine-learned potential, ±1.2 kcal/mol per atom)

| compound | a (Å) | b (Å) | c (Å) | volume per formula unit (Å³) | L–Ni distance (Å) | formation energy from the elements (kcal/mol) |
| --- | --- | --- | --- | --- | --- | --- |
| CeNiAl2 | 4.069 | 10.669 | 6.859 | 74.4 | 2.90 | -57 |
| PrNiAl2 | 4.068 | 10.717 | 6.918 | 75.4 | 2.93 | -57 |
| NdNiAl2 | 4.060 | 10.611 | 6.917 | 74.5 | 2.91 | -57 |
| SmNiAl2 | 4.056 | 10.404 | 6.905 | 72.8 | 2.86 | -58 |
| GdNiAl2 | 4.052 | 10.276 | 6.884 | 71.7 | 2.84 | -59 |
| TbNiAl2 | 4.050 | 10.157 | 6.863 | 70.6 | 2.81 | -60 |
| DyNiAl2 | 4.052 | 10.073 | 6.851 | 69.9 | 2.79 | -61 |
| HoNiAl2 | 4.049 | 10.007 | 6.840 | 69.3 | 2.78 | -62 |
| ErNiAl2 | 4.045 | 9.947 | 6.830 | 68.7 | 2.77 | -62 |
| TmNiAl2 | 4.037 | 9.909 | 6.828 | 68.3 | 2.76 | -62 |
| YbNiAl2 | 4.031 | 10.000 | 6.929 | 69.8 | 2.76 | -48 |
| LuNiAl2 | 4.021 | 9.842 | 6.805 | 67.3 | 2.74 | -61 |
=====
Throughout the last four years, the Arab Sunni Muslims have provided the vast majority of the uprisings’ civilian casualties, although religious and sectarian minorities, mainly the ruling Alawites, have suffered heavily in terms of losses to military personnel.
This said, the uprising which has metamorphosed into a civil war is now moving to another stage with a different kind of danger. Syria looks now as if it is en route to having its map completely redrawn—that is, partitioned—as the Assad regime seems increasingly unable to fight back despite the generous backing it is receiving from its regional sponsors. Thus, with the re-imposition of hegemony a thing of the past, the only option left for the regime—and its sponsors—is to consolidate its forces in what has been described as “Useful Syria,” in the western part of the country. It is worth noting here that ISIS is already in control of vast areas in central, eastern, and southern Syria, while secessionist Kurds are steadily making way for their mini-state along the Turkish borders.
Sure enough, all is not completed. Some final touches remain under big question marks: Will the Arabs stay silent if the population of the border town Tel Abyad is cleansed? Will Turkey turn a blind eye if the town of ‘Azaaz and neighboring little Turkmen towns and villages in Aleppo province are occupied by the Kurds, attempting to extend their mini-state to the Mediterranean via the Kurdish town of ‘Afrin, west of ‘Azaaz? What will the Christians do if partition comes to pass, bearing in mind they are scattered all over Syria’s provinces, and make up a sizeable percentage of city dwellers? Can the Alawites secure their own Alawite mini-state where the Sunnis make up a high percentage of the population in the four major coastal cities Latakia, Tartus, Jableh, and Banyas? How will the Druze react given the fact that neither the regime nor some hardliners within the opposition accept their bid for neutrality? What will befall what remains of the country’s minorities after the collapse of all remaining safety nets as all fighting factions prepare for a final showdown?
Israel, which has kept relatively quiet for four years, is now preparing for action as it feels the time is now right to brandish the flag of “protection” before worried minorities in order to gain their gratitude and loyalty. It began by insinuating that it would positively respond to the pressure of its own Druze community who are now very anxious about the fate of their brethren living across the ceasefire line in the Golan Heights and beyond. It is worth remembering too that Turkey had also threatened action, although it refrained—generally speaking—from any significant intervention.
Given the current challenges, and despite Washington’s negative position, there has been no better time for establishing safe havens in both northern and southern Syria.
If agreed with Jordan, a southern safe haven will most likely keep Israel away from what is already a volatile and confused regional formula; while if a northern safe haven is agreed with Turkey it could spare the region what may be the devastating repercussions of an independent Kurdish state.
To wrap up, such a solution might work for Yemen too!
The post Opinion: Isn’t it Time for Safe Havens in the Middle East? appeared first on ASHARQ AL-AWSAT.
Source: Asharq Alawsat
Full Article: Opinion: Isn’t it Time for Safe Havens in the Middle East?